Mark Oppenheimer Wrote A Dumb Story. Twitter Slammed Him. This Is A Problem.

(simulation data from elsewhere)
## Calculated geometry and vibrations (gas phase, Å, at the energy minimum)

### COc1ccc(C[C@](N)(C#N)C(F)F)cc1, C11H12F2N2O

28
C11H12F2N2O
C -2.618 2.816 2.770
O -1.329 2.976 2.207
C -0.768 1.881 1.635
C 0.511 2.061 1.104
C 1.165 1.000 0.503
C 0.567 -0.262 0.412
C 1.273 -1.398 -0.274
C 0.897 -1.529 -1.763
N 1.211 -0.298 -2.463
C -0.526 -1.924 -1.885
N -1.648 -2.192 -1.976
C 1.763 -2.614 -2.394
F 1.460 -2.738 -3.709
F 1.531 -3.810 -1.810
C -0.705 -0.425 0.949
C -1.378 0.632 1.558
H -2.887 3.783 3.179
H -2.608 2.072 3.569
H -3.346 2.525 2.011
H 0.973 3.035 1.181
H 2.159 1.147 0.101
H 1.050 -2.344 0.218
H 2.352 -1.239 -0.237
H 0.739 0.480 -2.018
H 0.897 -0.347 -3.423
H 2.819 -2.365 -2.303
H -1.191 -1.390 0.893
H -2.363 0.465 1.965

Vibrational wavenumbers, cm⁻¹: 36, 46, 64, 90, 99, 129, 153, 177, 185, 237, 264, 293, 316, 343, 356, 383, 424, 431, 439, 463, 529, 545, 572, 606, 646, 698, 739, 745, 782, 830, 844, 857, 890, 933, 959, 980, 995, 1032, 1080, 1102, 1132, 1138, 1152, 1183, 1201, 1213, 1229, 1243, 1271, 1296, 1302, 1338, 1358, 1376, 1386, 1416, 1458, 1481, 1484, 1508, 1518, 1557, 1628, 1658, 1666, 2282, 3025, 3057, 3094, 3116, 3119, 3161, 3175, 3185, 3207, 3223, 3505, 3592
Zero-point energy: 576 kJ/mol
Entropy at 298.15 K (vibrations below 60 cm^-1 counted as 60): 518.3 J/(mol K)
Rotational constants (GHz): 1.388, 0.240, 0.228

### C=Cc1cnc(C=C)nc1, C8H8N2

18
C8H8N2
C -3.176 -0.171 -1.639
C -2.529 -0.763 -0.631
C -1.172 -0.457 -0.179
C -0.642 -1.078 0.948
N 0.583 -0.837 1.411
C 1.313 0.053 0.730
C 2.661 0.319 1.246
C 3.510 1.179 0.680
N 0.913 0.705 -0.374
C -0.309 0.444 -0.811
H -2.734 0.620 -2.228
H -4.181 -0.470 -1.896
H -3.033 -1.544 -0.074
H -1.233 -1.800 1.500
H 2.926 -0.239 2.133
H 3.227 1.728 -0.206
H 4.493 1.341 1.097
H -0.616 0.971 -1.707

Vibrational wavenumbers, cm⁻¹: 22, 80, 149, 167, 267, 298, 392, 403, 441, 522, 554, 638, 658, 695, 734, 848, 852, 931, 962, 968, 988, 1017, 1023, 1032, 1054, 1069, 1217, 1237, 1277, 1313, 1332, 1336, 1416, 1438, 1466, 1488, 1582, 1630, 1677, 1685, 3153, 3158, 3160, 3161, 3171, 3199, 3250, 3260
Zero-point energy: 373 kJ/mol
Entropy at 298.15 K (vibrations below 60 cm^-1 counted as 60): 389.8 J/(mol K)
Rotational constants (GHz): 4.419, 0.770, 0.656

### NC[C@H]1CN1c1ccc(F)cc1, C9H11FN2

23
C9H11FN2
N -2.300 2.133 -0.097
C -1.307 2.336 -1.150
C -0.476 1.095 -1.260
C 0.985 1.128 -1.513
N 0.468 0.888 -0.167
C 0.584 -0.417 0.366
C -0.551 -1.083 0.829
C -0.438 -2.333 1.426
C 0.816 -2.901 1.550
F 0.930 -4.114 2.122
C 1.958 -2.264 1.100
C 1.836 -1.013 0.506
H -2.923 2.927 -0.038
H -1.819 2.071 0.792
H -1.828 2.510 -2.092
H -0.642 3.188 -0.970
H -1.004 0.208 -1.593
H 1.488 2.075 -1.652
H 1.419 0.281 -2.030
H -1.522 -0.617 0.718
H -1.306 -2.865 1.786
H 2.919 -2.742 1.215
H 2.715 -0.492 0.152

Vibrational wavenumbers, cm⁻¹: 54, 78, 94, 120, 194, 252, 291, 357, 382, 402, 427, 444, 488, 515, 560, 643, 700, 730, 822, 827, 836, 857, 873, 916, 951, 957, 974, 984, 1030, 1067, 1086, 1111, 1129, 1154, 1162, 1171, 1213, 1234, 1259, 1307, 1316, 1324, 1337, 1397, 1445, 1471, 1506, 1516, 1549, 1643, 1654, 1660, 3000, 3081, 3119, 3141, 3184, 3191, 3214, 3214, 3216, 3497, 3586
Zero-point energy: 496 kJ/mol
Entropy at 298.15 K (vibrations below 60 cm^-1 counted as 60): 428.6 J/(mol K)
Rotational constants (GHz): 2.362, 0.480, 0.414

### C=COC(=O)c1nnon1, C4H3N3O3

13
C4H3N3O3
C 2.456 1.320 -0.941
C 1.845 0.229 -0.507
O 0.493 0.297 -0.197
C -0.081 -0.829 0.248
O 0.451 -1.888 0.411
C -1.520 -0.583 0.523
The text goes on here.

“In the week to come, I received one of those public Twitter and Facebook shamings that writers now expect as an occupational hazard. Hundreds or possibly thousands of people, including close friends and professional colleagues, wrote or shared critiques of my piece; wondered in public what had become of me; lamented my decline (which had the strangely complimentary effect of suggesting that I had some status to lose, which few writers ever really feel they do).”

One Step Closer To Mind Reading? Scientists Use EEGs To Detect What A Person Is Seeing

“A crime happens, and there is a witness. Instead of a sketch artist drawing a portrait of the suspect based on verbal descriptions, the police hook the witness up to EEG equipment. The witness is asked to picture the perpetrator, and from the EEG data, a face appears. … Is it mind reading? Sort of.” And Canadian researchers are just beginning to make it a reality.

RuPaul Said Trans Women Shouldn’t Be On ‘Drag Race’ – But They Should (And Have Been)

In comments to The Guardian that he later walked back, RuPaul said, “You can identify as a woman and say you’re transitioning, but it changes once you start changing your body. It takes on a different thing; it changes the whole concept of what we’re doing.” And he followed up on Twitter: “You can take performance-enhancing drugs and still be an athlete, just not in the Olympics.” Spencer Kornhaber offers a rebuttal.

A New Low? Casting Women In Tenor Roles Is Not Going To Fix Opera’s Gender Imbalance

Mezzo-soprano Jennifer Johnston responds to an article arguing that we might soon be seeing female tenors on the opera stage: “‘Looser gender divisions in casting’ may well be possible in Shakespearean theatre, where speaking rather than singing voices are involved, but there are no female professional opera singers, even those of us who sing in the contralto range, begging to sing tenor roles such as Rodolfo (in Puccini’s La Bohème) or Alfredo (in Verdi’s La Traviata) at pitch.” (Or even transposed, for that matter.)

After Backlash, Ballet Company Revamps Triple-Bill About ‘Woman’ Choreographed Only By Men

“The Montreal-based Grands Ballets Canadiens has changed the name and theme of its show Femmes, after women” – and not only women – “criticized the company for commissioning a ballet touted as a tribute to women but choreographed by three men. The Grands Ballets was also criticized for the way it promoted Femmes, which included online ads with a picture of three male dancers trapped in ice.”

Buyers Of Weinstein Company Back Out Of Deal After Discovering Millions More In Debt

“Three sources close to the investor group, led by former Obama administration official Maria Contreras-Sweet, said Tuesday that it found at least $50 million in undisclosed liabilities on the New York company’s books. The surprise debts, which would have significantly increased the purchase price of the assets, torpedoed negotiations.”